[Given]
=====
## Solid-state reactions, energies at 0 K (computed, from a machine-learned potential)

6 AgF + Lu2Se3 -> 3 Ag2Se + 2 LuF3
Formation energies (eV): AgF -2.115; Lu2Se3 -10.598; Ag2Se -0.429; LuF3 -17.445.
ΔE = 3×(-0.429) + 2×(-17.445) − 6×(-2.115) − 1×(-10.598) ≈ -12.89 ± 0.5 eV

Li3N + AlBr3 -> 3 LiBr + AlN
Formation energies (eV): Li3N -1.74; AlBr3 -5.15; LiBr -3.57; AlN -3.26.
ΔE = 3×(-3.57) + 1×(-3.26) − 1×(-1.74) − 1×(-5.15) = -7.08 ± 0.3 eV

3 CdF2 + 2 ScCl3 -> 3 CdCl2 + 2 ScF3
Formation energies (eV): CdF2 -7.311; ScCl3 -9.856; CdCl2 -4.087; ScF3 -17.129.
ΔE = 3×(-4.087) + 2×(-17.129) − 3×(-7.311) − 2×(-9.856) ≈ -4.87 ± 0.12 eV

3 ZnO + Ga2Se3 -> 3 ZnSe + Ga2O3
Formation energies (eV): ZnO -3.652; Ga2Se3 -3.712; ZnSe -1.846; Ga2O3 -11.388.
ΔE = 3×(-1.846) + 1×(-11.388) − 3×(-3.652) − 1×(-3.712) ≈ -2.26 ± 0.3 eV

GaCl3 + LaI3 -> GaI3 + LaCl3
Formation energies (eV): GaCl3 -5.41; LaI3 -6.98; GaI3 -2.33; LaCl3 -11.15.
ΔE = 1×(-2.33) + 1×(-11.15) − 1×(-5.41) − 1×(-6.98) = -1.09 ± 0.06 eV

La2Se3 + 2 LuBr3 -> 2 LaBr3 + Lu2Se3
Formation energies (eV): La2Se3 -11.52; LuBr3 -7.96; LaBr3 -9.17; Lu2Se3 -10.60.
ΔE = 2×(-9.17) + 1×(-10.60) − 1×(-11.52) − 2×(-7.96) = -1.50 ± 0.4 eV


## Lowest-energy products of mixtures of solids, 0 K

2 AgF + Mg = 2 Ag + MgF2   -7.45 ± 0.1 eV
HfO2 + Bi: no products of lower energy found
NbBr5 + Os: no products of lower energy found
SmF3 + Cd: no products of lower energy found
CdI2 + AsI3: no products of lower energy found
3 MnO + 2 Pm = 3 Mn + Pm2O3   -6.76 ± 0.16 eV
CeBr3 + HoBr3: no products of lower energy found
PmI3 + RhI3: no products of lower energy found
Rh2Se3 + Nd2Se3: no products of lower energy found
GaF3 + CeF3: no products of lower energy found


3 AgF + Dy -> 3 Ag + DyF3   -11.27 ± 0.14 eV
PtTe2 + Er2Te3: no products of lower energy found


## Solid-state reactions, energies at 0 K

6 AgF + Al2Se3 -> 3 Ag2Se + 2 AlF3
Formation energies (kcal/mol): AgF -48.8; Al2Se3 -121.5; Ag2Se -9.9; AlF3 -362.1.
ΔE = 3×(-9.9) + 2×(-362.1) − 6×(-48.8) − 1×(-121.5) ≈ -340 ± 12 kcal/mol

AlCl3 + LaF3 -> AlF3 + LaCl3
Formation energies (kcal/mol): AlCl3 -170; LaF3 -412; AlF3 -362; LaCl3 -257.
ΔE = 1×(-362) + 1×(-257) − 1×(-170) − 1×(-412) = -37 ± 1.3 kcal/mol

3 SrF2 + Zn3N2 -> Sr3N2 + 3 ZnF2
Formation energies (kcal/mol): SrF2 -294.4; Zn3N2 -5.5; Sr3N2 -68.3; ZnF2 -184.6.
ΔE = 1×(-68.3) + 3×(-184.6) − 3×(-294.4) − 1×(-5.5) ≈ 267 ± 11 kcal/mol


## Crystal structures (±0.03 eV per atom)

### Ag3F
Space group P6_3/mmc (No. 194), 8 atoms in the conventional cell
Cell: a = 5.683 Å, c = 4.445 Å
Ag ×6 at 0.3364 0.1682 0.7500; neighbours 8 Ag at 2.77–2.87 Å
F ×2 at 0.6667 0.3333 0.2500
Volume 62.2 Å³ per formula unit, formation energy -1.10 eV per formula unit

---

### Ag2F5
Space group P-1 (No. 2), 28 atoms in the conventional cell
Cell: a = 4.900 Å, b = 7.283 Å, c = 11.027 Å, α = 90.21 °, β = 90.25 °, γ = 106.47 °
Ag ×1 at 0.5000 0.5000 0.0000; neighbours 6 F at 2.04–2.53 Å
Ag ×1 at 0.5000 0.0000 0.5000; neighbours 4 F at 2.02–2.18 Å
Ag ×2 at 0.0341 0.7246 0.2499; neighbours 6 F at 2.00–2.36 Å
Ag ×1 at 0.5000 0.0000 0.0000; neighbours 4 F at 1.90 Å
Ag ×1 at 0.5000 0.5000 0.5000; neighbours 6 F at 1.89–2.60 Å
Ag ×2 at 0.0439 0.2134 0.2289; neighbours 4 F at 1.88–1.93 Å
F ×2 at 0.4180 0.7150 0.5781; neighbours 2 Ag at 1.92–2.18 Å
F ×2 at 0.6627 0.2286 0.9105; neighbours 3 Ag at 1.91–2.53 Å
F ×2 at 0.4847 0.8398 0.8626; neighbours 1 Ag at 1.90 Å
F ×2 at 0.9457 0.9781 0.1396; neighbours 2 Ag at 1.91–2.35 Å
=====

[Exercise]
How many lines above contain "LaCl3"?

[Solution]
4